+++
Crystal structures (computed, machine-learned potential, ±0.05 eV/atom)

### IrGe3
Space group Fm-3m (No. 225), 16 atoms in the conventional cell
Cell: a = 6.346 Å
Ge ×8 at 0.7500 0.7500 0.7500; neighbours 4 Ge at 2.75 Å, 4 Ir at 2.75 Å
Ge ×4 at 0.5000 0.5000 0.5000; neighbours 8 Ge at 2.75 Å, 6 Ir at 3.17 Å
Ir ×4 at 0.0000 0.5000 0.5000; neighbours 14 Ge at 2.75–3.17 Å
Volume 63.9 Å³ per formula unit, formation energy 0.324 eV/atom

### VF4
Space group Cmmm (No. 65), 10 atoms in the conventional cell
Cell: a = 5.803 Å, b = 7.254 Å, c = 3.008 Å
V ×2 at 0.0000 0.0000 0.0000; neighbours 6 F at 1.72–1.93 Å
F ×4 at 0.5000 0.7376 0.0000; neighbours 1 V at 1.72 Å
F ×4 at 0.2088 0.0000 0.5000; neighbours 2 V at 1.93 Å
Volume 63.3 Å³ per formula unit, formation energy -2.814 eV/atom

### BaSi2
Space group P6/mmm (No. 191), 3 atoms in the conventional cell
Cell: a = 4.113 Å, c = 5.012 Å
Ba ×1 at 0.0000 0.0000 0.0000; neighbours 12 Si at 3.45 Å, 8 Ba at 4.11–5.01 Å
Si ×2 at 0.6667 0.3333 0.5000; neighbours 3 Si at 2.37 Å, 6 Ba at 3.45 Å
Volume 73.4 Å³ per formula unit, formation energy -0.376 eV/atom

### Na3SmV2O8
Space group P1 (No. 1), 14 atoms in the conventional cell
Cell: a = 5.110 Å, b = 5.320 Å, c = 7.720 Å, α = 89.26 °, β = 88.84 °, γ = 64.55 °
Na ×1 at 0.3610 0.2532 0.1981; neighbours 6 O at 2.26–2.92 Å
Na ×1 at 0.6751 0.6751 0.7907; neighbours 8 O at 2.21–3.02 Å
Na ×1 at 0.0338 0.9478 0.0039; neighbours 7 O at 2.35–3.01 Å
Sm ×1 at 0.9922 0.9716 0.4986; neighbours 8 O at 2.33–3.20 Å
V ×1 at 0.2844 0.3668 0.7447; neighbours 4 O at 1.67–1.74 Å
V ×1 at 0.7123 0.6433 0.2570; neighbours 4 O at 1.67–1.75 Å
O ×1 at 0.1359 0.3273 0.9317; neighbours 1 V at 1.67 Å, 3 Na at 2.32–2.54 Å
O ×1 at 0.5432 0.7880 0.0735; neighbours 1 V at 1.67 Å, 4 Na at 2.28–3.01 Å
O ×1 at 0.2370 0.7100 0.7378; neighbours 1 V at 1.74 Å, 3 Na at 2.21–2.98 Å, 1 Sm at 2.33 Å
O ×1 at 0.7830 0.2917 0.2726; neighbours 1 V at 1.75 Å, 3 Na at 2.34–2.92 Å, 1 Sm at 2.35 Å
O ×1 at 0.6451 0.1308 0.7241; neighbours 1 V at 1.73 Å, 1 Sm at 2.35 Å, 3 Na at 2.41–3.02 Å
O ×1 at 0.5019 0.8514 0.4222; neighbours 1 V at 1.72 Å, 2 Sm at 2.46–2.91 Å, 2 Na at 2.59–3.01 Å
O ×1 at 0.0674 0.3539 0.5823; neighbours 1 V at 1.71 Å, 2 Sm at 2.33–3.20 Å, 1 Na at 2.55 Å
O ×1 at 0.0277 0.6891 0.2627; neighbours 1 V at 1.73 Å, 2 Na at 2.26–2.42 Å, 1 Sm at 2.33 Å
Volume 189.5 Å³ per formula unit, formation energy -2.646 eV/atom


# MnTe with tellurides of the alkali metals (calculated, ±0.15 eV)

| element | reaction | energy per formula unit of product (eV) |
| --- | --- | --- |
| K | K2Te + MnTe ⟶ K2MnTe2 | -0.63 |
| Rb | Rb2Te + MnTe ⟶ Rb2MnTe2 | -0.73 |
| Cs | Cs2Te + MnTe ⟶ Cs2MnTe2 | -0.81 |


Relaxed crystal structure (calculated, machine-learned potential, ±0.03 eV/atom)

Cs2B4GeO9
Space group C2 (No. 5), 32 atoms in the conventional cell
Cell: a = 9.268 Å, b = 10.116 Å, c = 6.663 Å, β = 133.80 °
Cs ×2 at 0.0000 0.2588 0.5000; neighbours 14 O at 3.08–4.01 Å
Cs ×2 at 0.0000 0.4820 0.0000; neighbours 9 O at 3.01–3.27 Å
Ge ×2 at 0.5000 0.2435 0.5000; neighbours 4 O at 1.73–1.75 Å
B ×4 at 0.5855 0.4461 0.3061; neighbours 3 O at 1.36–1.38 Å
B ×4 at 0.8332 0.0851 0.9002; neighbours 4 O at 1.44–1.51 Å
O ×4 at 0.7331 0.4999 0.3334; neighbours 2 B at 1.36–1.49 Å, 3 Cs at 3.08–4.01 Å
O ×4 at 0.3950 0.4924 0.1266; neighbours 2 B at 1.36–1.51 Å, 3 Cs at 3.14–3.91 Å
O ×4 at 0.6469 0.3405 0.4814; neighbours 1 B at 1.38 Å, 1 Ge at 1.75 Å, 2 Cs at 3.01–3.29 Å
+++

One line above contains "energy -2.814". Quote it in full.

Volume 63.3 Å³ per formula unit, formation energy -2.814 eV/atom